[Exercise]
Copy the lines further on exactly.

[Given]
Crystal structures (calculated, ±1.2 kcal/mol per atom)

CH2S3
Space group P2_1/c (No. 14), 96 atoms in the conventional cell
Cell: a = 5.825 Å, b = 22.205 Å, c = 12.879 Å, β = 90.98 °
H ×4 at 0.7748 0.7211 0.4286; neighbours 1 S at 1.35 Å
H ×4 at 0.0690 0.7285 0.3387; neighbours 1 S at 1.36 Å
H ×4 at 0.2659 0.4099 0.2829; neighbours 1 S at 1.35 Å
H ×4 at 0.4948 0.5621 0.4012; neighbours 1 S at 1.36 Å
H ×4 at 0.7252 0.6170 0.9285; neighbours 1 S at 1.35 Å
H ×4 at 0.9980 0.5227 0.1586; neighbours 1 S at 1.36 Å
H ×4 at 0.3428 0.8451 0.2269; neighbours 1 S at 1.36 Å
H ×4 at 0.4769 0.6823 0.1157; neighbours 1 S at 1.36 Å
C ×4 at 0.0599 0.6469 0.4560; neighbours 3 S at 1.65–1.73 Å
C ×4 at 0.5497 0.4824 0.2846; neighbours 3 S at 1.65–1.74 Å
C ×4 at 0.0298 0.6045 0.0444; neighbours 3 S at 1.65–1.74 Å
C ×4 at 0.5935 0.7654 0.2165; neighbours 3 S at 1.66–1.72 Å
S ×4 at 0.1627 0.5859 0.5128; neighbours 1 C at 1.65 Å
S ×4 at 0.7873 0.6711 0.4883; neighbours 1 H at 1.35 Å, 1 C at 1.73 Å
S ×4 at 0.2221 0.6852 0.3664; neighbours 1 H at 1.36 Å, 1 C at 1.73 Å
S ×4 at 0.6861 0.4452 0.1931; neighbours 1 C at 1.65 Å
S ×4 at 0.2916 0.4609 0.3390; neighbours 1 H at 1.35 Å, 1 C at 1.74 Å
S ×4 at 0.6650 0.5482 0.3344; neighbours 1 H at 1.36 Å, 1 C at 1.73 Å
S ×4 at 0.1583 0.6636 0.9941; neighbours 1 C at 1.65 Å
S ×4 at 0.7641 0.5763 0.0043; neighbours 1 H at 1.35 Å, 1 C at 1.74 Å
S ×4 at 0.1577 0.5665 0.1472; neighbours 1 H at 1.36 Å, 1 C at 1.73 Å
S ×4 at 0.7751 0.8017 0.2952; neighbours 1 C at 1.66 Å
S ×4 at 0.3323 0.7928 0.1728; neighbours 1 H at 1.36 Å, 1 C at 1.72 Å
S ×4 at 0.6697 0.6950 0.1728; neighbours 1 H at 1.36 Å, 1 C at 1.72 Å
Volume 104.1 Å³ per formula unit, formation energy 11 kcal/mol

---

Zn5H12C2P4N2O16
Space group P2_12_12_1 (No. 19), 164 atoms in the conventional cell
Cell: a = 7.243 Å, b = 13.347 Å, c = 17.927 Å
Zn ×4 at 0.5160 0.1136 0.2961; neighbours 4 O at 1.90–1.96 Å
Zn ×4 at 0.4999 0.8690 0.2733; neighbours 4 O at 1.91–1.99 Å
Zn ×4 at 0.8575 0.4989 0.4198; neighbours 4 O at 1.91–1.95 Å
Zn ×4 at 0.0544 0.8537 0.3008; neighbours 4 O at 1.90–2.01 Å
Zn ×4 at 0.0589 0.1084 0.3153; neighbours 4 O at 1.92–1.97 Å
P ×4 at 0.3170 0.9751 0.4061; neighbours 4 O at 1.51–1.58 Å
P ×4 at 0.7364 0.6891 0.3273; neighbours 4 O at 1.51–1.57 Å
P ×4 at 0.7626 0.2866 0.3517; neighbours 4 O at 1.52–1.56 Å
P ×4 at 0.8093 0.9971 0.2060; neighbours 4 O at 1.51–1.58 Å
H ×4 at 0.2590 0.2178 0.4858; neighbours 1 N at 1.03 Å
H ×4 at 0.3899 0.2533 0.4143; neighbours 1 N at 1.03 Å
H ×4 at 0.1643 0.2750 0.4128; neighbours 1 N at 1.03 Å
H ×4 at 0.2017 0.6289 0.4043; neighbours 1 N at 1.03 Å
H ×4 at 0.3997 0.6904 0.3935; neighbours 1 N at 1.03 Å
H ×4 at 0.2220 0.7514 0.4245; neighbours 1 N at 1.03 Å
H ×4 at 0.1921 0.3960 0.5129; neighbours 1 C at 1.09 Å
H ×4 at 0.3442 0.4253 0.4382; neighbours 1 C at 1.08 Å
H ×4 at 0.4310 0.3653 0.5196; neighbours 1 C at 1.09 Å
H ×4 at 0.4072 0.7213 0.5295; neighbours 1 C at 1.08 Å
H ×4 at 0.4331 0.5940 0.5034; neighbours 1 C at 1.09 Å
H ×4 at 0.2154 0.6388 0.5362; neighbours 1 C at 1.09 Å
C ×4 at 0.3138 0.3723 0.4822; neighbours 3 H at 1.08 Å, 1 N at 1.49 Å
C ×4 at 0.3387 0.6572 0.5046; neighbours 3 H at 1.08 Å, 1 N at 1.48 Å
N ×4 at 0.2782 0.2735 0.4469; neighbours 3 H at 1.03 Å, 1 C at 1.49 Å
N ×4 at 0.2856 0.6827 0.4273; neighbours 3 H at 1.03 Å, 1 C at 1.48 Å
O ×4 at 0.5946 0.2181 0.3633; neighbours 1 P at 1.54 Å, 1 Zn at 1.93 Å
O ×4 at 0.4620 0.9835 0.3409; neighbours 1 P at 1.58 Å, 2 Zn at 1.95–1.97 Å

[Solution]
Crystal structures (calculated, ±1.2 kcal/mol per atom)

CH2S3
Space group P2_1/c (No. 14), 96 atoms in the conventional cell
Cell: a = 5.825 Å, b = 22.205 Å, c = 12.879 Å, β = 90.98 °
H ×4 at 0.7748 0.7211 0.4286; neighbours 1 S at 1.35 Å
H ×4 at 0.0690 0.7285 0.3387; neighbours 1 S at 1.36 Å
H ×4 at 0.2659 0.4099 0.2829; neighbours 1 S at 1.35 Å
H ×4 at 0.4948 0.5621 0.4012; neighbours 1 S at 1.36 Å
H ×4 at 0.7252 0.6170 0.9285; neighbours 1 S at 1.35 Å
H ×4 at 0.9980 0.5227 0.1586; neighbours 1 S at 1.36 Å
H ×4 at 0.3428 0.8451 0.2269; neighbours 1 S at 1.36 Å
H ×4 at 0.4769 0.6823 0.1157; neighbours 1 S at 1.36 Å
C ×4 at 0.0599 0.6469 0.4560; neighbours 3 S at 1.65–1.73 Å
C ×4 at 0.5497 0.4824 0.2846; neighbours 3 S at 1.65–1.74 Å
C ×4 at 0.0298 0.6045 0.0444; neighbours 3 S at 1.65–1.74 Å
C ×4 at 0.5935 0.7654 0.2165; neighbours 3 S at 1.66–1.72 Å
S ×4 at 0.1627 0.5859 0.5128; neighbours 1 C at 1.65 Å
S ×4 at 0.7873 0.6711 0.4883; neighbours 1 H at 1.35 Å, 1 C at 1.73 Å
S ×4 at 0.2221 0.6852 0.3664; neighbours 1 H at 1.36 Å, 1 C at 1.73 Å
S ×4 at 0.6861 0.4452 0.1931; neighbours 1 C at 1.65 Å
S ×4 at 0.2916 0.4609 0.3390; neighbours 1 H at 1.35 Å, 1 C at 1.74 Å
S ×4 at 0.6650 0.5482 0.3344; neighbours 1 H at 1.36 Å, 1 C at 1.73 Å
S ×4 at 0.1583 0.6636 0.9941; neighbours 1 C at 1.65 Å
S ×4 at 0.7641 0.5763 0.0043; neighbours 1 H at 1.35 Å, 1 C at 1.74 Å
S ×4 at 0.1577 0.5665 0.1472; neighbours 1 H at 1.36 Å, 1 C at 1.73 Å
S ×4 at 0.7751 0.8017 0.2952; neighbours 1 C at 1.66 Å
S ×4 at 0.3323 0.7928 0.1728; neighbours 1 H at 1.36 Å, 1 C at 1.72 Å
S ×4 at 0.6697 0.6950 0.1728; neighbours 1 H at 1.36 Å, 1 C at 1.72 Å
Volume 104.1 Å³ per formula unit, formation energy 11 kcal/mol

---

Zn5H12C2P4N2O16
Space group P2_12_12_1 (No. 19), 164 atoms in the conventional cell
Cell: a = 7.243 Å, b = 13.347 Å, c = 17.927 Å
Zn ×4 at 0.5160 0.1136 0.2961; neighbours 4 O at 1.90–1.96 Å
Zn ×4 at 0.4999 0.8690 0.2733; neighbours 4 O at 1.91–1.99 Å
Zn ×4 at 0.8575 0.4989 0.4198; neighbours 4 O at 1.91–1.95 Å
Zn ×4 at 0.0544 0.8537 0.3008; neighbours 4 O at 1.90–2.01 Å
Zn ×4 at 0.0589 0.1084 0.3153; neighbours 4 O at 1.92–1.97 Å
P ×4 at 0.3170 0.9751 0.4061; neighbours 4 O at 1.51–1.58 Å
P ×4 at 0.7364 0.6891 0.3273; neighbours 4 O at 1.51–1.57 Å
P ×4 at 0.7626 0.2866 0.3517; neighbours 4 O at 1.52–1.56 Å
P ×4 at 0.8093 0.9971 0.2060; neighbours 4 O at 1.51–1.58 Å
H ×4 at 0.2590 0.2178 0.4858; neighbours 1 N at 1.03 Å
H ×4 at 0.3899 0.2533 0.4143; neighbours 1 N at 1.03 Å
H ×4 at 0.1643 0.2750 0.4128; neighbours 1 N at 1.03 Å
H ×4 at 0.2017 0.6289 0.4043; neighbours 1 N at 1.03 Å
H ×4 at 0.3997 0.6904 0.3935; neighbours 1 N at 1.03 Å
H ×4 at 0.2220 0.7514 0.4245; neighbours 1 N at 1.03 Å
H ×4 at 0.1921 0.3960 0.5129; neighbours 1 C at 1.09 Å
H ×4 at 0.3442 0.4253 0.4382; neighbours 1 C at 1.08 Å
H ×4 at 0.4310 0.3653 0.5196; neighbours 1 C at 1.09 Å
H ×4 at 0.4072 0.7213 0.5295; neighbours 1 C at 1.08 Å
H ×4 at 0.4331 0.5940 0.5034; neighbours 1 C at 1.09 Å
H ×4 at 0.2154 0.6388 0.5362; neighbours 1 C at 1.09 Å
C ×4 at 0.3138 0.3723 0.4822; neighbours 3 H at 1.08 Å, 1 N at 1.49 Å
C ×4 at 0.3387 0.6572 0.5046; neighbours 3 H at 1.08 Å, 1 N at 1.48 Å
N ×4 at 0.2782 0.2735 0.4469; neighbours 3 H at 1.03 Å, 1 C at 1.49 Å
N ×4 at 0.2856 0.6827 0.4273; neighbours 3 H at 1.03 Å, 1 C at 1.48 Å
O ×4 at 0.5946 0.2181 0.3633; neighbours 1 P at 1.54 Å, 1 Zn at 1.93 Å
O ×4 at 0.4620 0.9835 0.3409; neighbours 1 P at 1.58 Å, 2 Zn at 1.95–1.97 Å